Today psychologists do not see anger and irritation as signs of someone’s abnormal behaviour. It is considered as a normal process that has allowed humans to evolve and adapt. It is not a bad thing in itself, but problems arise if it is not being handled in the right way. Frequent manifestation of nervousness is ridiculous and proves lack of control, reasoning and sensitivity.
Anger is a mixture of both emotional and physical changes. A big flow of energy goes through your body as chemicals, such as adrenaline, are released. Once the cause of the anger is solved, you may still have to deal with its physical effects (in order to get rid of that extra energy). This can be taken out on another person, such as a partner, or an object—by kicking or hitting a wall, for example.
Irritation and anger are fundamental feelings that come out naturally when people feel they have been treated unfairly. People cannot control their behaviour and often become irritated with other people’s mistakes when things don’t happened the desired way, and when they are being hurt or offended. Anger and irritation are closely related and are the feelings that most commonly surface in relatives. For example, irritation when the person does not understand what he/she has been told, or not being able to remember what he/she has just been asked about, may lead to anger. Repetitive questions may irritate. Relatives or friends may feel that there is no solution to their regular torture. People become angry and may even hit others, and feel terribly ashamed afterwards.
People are sure that their reaction is quite natural because it is a common reaction that is observed in the majority and can be justified in a logical way. But logical thinking cannot explain why one has to become so irritated and nervous when things go wrong. It is just an assumption that this is a logical behaviour and it can be excused and justified by explaining why the person feels unfairly treated, not why they have to react with aggressiveness and anger when they are hurt by someone else. The impulsive aggressive reaction that is caused by attack of irritation is due to the presence of a wild and violent conscience in the psychic sphere that has a control over people’s behaviour when their pride and self-esteem are being hurt for some reason. If not for that, this angry reaction would not have taken place: one would just become upset, and not irritated.
Angry and irritated reactions are ridiculous and absurd because people should rationally understand what was the reason for their pain without feeling angry. First of all, it is important to be aware of the positive feelings you get from anger as well as the negative ones. By recognizing both the positive and negative feelings associated with the situation, it’s necessary to find other means and concentrate on the positives ones.
Feelings are different for different people, therefore, the solutions will be different, too. Though there are some strategies that might be useful for many of them, such as:
(a table of results from elsewhere)
~~~
Relaxed crystal structures (calculated, from a machine-learned potential, ±0.03 eV/atom)

Li2FeTi2O6
Space group Cmce (No. 64), 44 atoms in the conventional cell
Cell: a = 8.965 Å, b = 5.088 Å, c = 10.291 Å
Li ×8 at 0.7500 0.4244 0.7500; neighbours 4 O at 1.97–2.05 Å
Ti ×8 at 0.6637 0.5000 0.5000; neighbours 6 O at 1.94–1.98 Å
Fe ×4 at 0.5000 0.5000 0.0000; neighbours 6 O at 1.99–2.23 Å
O ×16 at 0.6878 0.3142 0.1090; neighbours 2 Ti at 1.96–1.98 Å, 2 Li at 1.97–2.05 Å, 1 Fe at 2.23 Å
O ×8 at 0.0000 0.1591 0.5945; neighbours 2 Ti at 1.94 Å, 1 Fe at 1.99 Å
Volume 117.4 Å³ per formula unit, formation energy -2.635 eV/atom

LiFeTiO4
Space group P2_1/c (No. 14), 28 atoms in the conventional cell
Cell: a = 2.956 Å, b = 10.057 Å, c = 9.724 Å, β = 90.34 °
Li ×4 at 0.7636 0.8551 0.1110; neighbours 4 O at 1.87–2.09 Å
Ti ×4 at 0.2834 0.1317 0.2143; neighbours 6 O at 1.82–2.18 Å
Fe ×4 at 0.7494 0.3683 0.9963; neighbours 6 O at 1.96–2.06 Å
O ×4 at 0.7527 0.5310 0.1083; neighbours 3 Fe at 1.97–2.06 Å, 1 Ti at 2.00 Å
O ×4 at 0.7568 0.0382 0.1440; neighbours 2 Ti at 1.82–1.94 Å, 1 Li at 1.87 Å
O ×4 at 0.2496 0.2604 0.0679; neighbours 1 Ti at 1.93 Å, 2 Fe at 1.96 Å, 1 Li at 2.09 Å
O ×4 at 0.2614 0.7379 0.1831; neighbours 2 Ti at 1.98–2.18 Å, 2 Li at 2.01–2.02 Å, 1 Fe at 2.05 Å
Volume 72.3 Å³ per formula unit, formation energy -2.515 eV/atom

Li3Fe3TiO8
Space group P6_3mc (No. 186), 30 atoms in the conventional cell
Cell: a = 5.812 Å, c = 9.446 Å
Li ×6 at 0.1765 0.3530 0.0580; neighbours 6 O at 1.95–2.23 Å
Ti ×2 at 0.3333 0.6667 0.5028; neighbours 6 O at 1.89–2.08 Å
Fe ×6 at 0.1695 0.3390 0.7845; neighbours 6 O at 1.98–2.06 Å
O ×6 at 0.1667 0.3334 0.4096; neighbours 1 Ti at 1.89 Å, 2 Fe at 2.06 Å, 2 Li at 2.23 Å
O ×6 at 0.4828 0.5172 0.6541; neighbours 2 Li at 1.95 Å, 2 Fe at 2.00 Å, 1 Ti at 2.08 Å
O ×2 at 0.0000 0.0000 0.1783; neighbours 3 Fe at 1.98 Å, 3 Li at 2.11 Å
O ×2 at 0.3333 0.6667 0.9041; neighbours 3 Fe at 2.00 Å, 3 Li at 2.15 Å
Volume 138.2 Å³ per formula unit, formation energy -2.199 eV/atom
Same arrangement of atoms: Li3Co3NiO8, Li3Co3TiO8, Li3MnFe3O8

Li6Fe5TiO12
Space group C2 (No. 5), 48 atoms in the conventional cell
Cell: a = 5.051 Å, b = 8.750 Å, c = 10.010 Å, β = 99.66 °
Li ×4 at 0.9142 0.1681 0.7452; neighbours 6 O at 2.08–2.19 Å
Li ×4 at 0.4143 0.3335 0.7453; neighbours 6 O at 2.08–2.18 Å
Li ×4 at 0.5843 0.0007 0.2547; neighbours 6 O at 2.08–2.18 Å
Ti ×2 at 0.0000 0.0006 0.5000; neighbours 6 O at 1.96 Å
Fe ×2 at 0.0000 0.4998 0.0000; neighbours 6 O at 2.02 Å
Fe ×2 at 0.0000 0.3339 0.5000; neighbours 6 O at 2.08 Å
Fe ×2 at 0.5000 0.1672 0.5000; neighbours 6 O at 2.03 Å
Fe ×2 at 0.5000 0.3332 0.0000; neighbours 6 O at 2.03 Å
Fe ×2 at 0.0000 0.1664 0.0000; neighbours 6 O at 2.03 Å
O ×4 at 0.3710 0.4998 0.1141; neighbours 3 Fe at 2.02 Å, 3 Li at 2.18 Å
O ×4 at 0.7181 0.0046 0.6134; neighbours 1 Ti at 1.96 Å, 2 Fe at 2.03–2.08 Å, 3 Li at 2.08–2.18 Å
O ×4 at 0.1278 0.3331 0.8842; neighbours 3 Fe at 2.03 Å, 3 Li at 2.16 Å
O ×4 at 0.6284 0.1668 0.8850; neighbours 3 Fe at 2.03 Å, 3 Li at 2.17 Å
O ×4 at 0.2036 0.1584 0.6133; neighbours 1 Ti at 1.96 Å, 2 Fe at 2.03–2.08 Å, 3 Li at 2.08–2.18 Å
O ×4 at 0.6915 0.3387 0.6133; neighbours 1 Ti at 1.96 Å, 2 Fe at 2.03–2.08 Å, 3 Li at 2.08–2.18 Å
Volume 218.1 Å³ per formula unit, formation energy -2.096 eV/atom

Li2FeTiO4
Space group C2 (No. 5), 64 atoms in the conventional cell
Cell: a = 18.150 Å, b = 5.743 Å, c = 5.735 Å, β = 108.15 °
Li ×4 at 0.1249 0.7534 0.3764; neighbours 6 O at 2.03–2.13 Å
~~~
(end of the data)
Remember to stay a human being. Most of the time people will forget the incident caused by your compulsive behaviour, but it is good to learn how to keep emotions and irritation under control and talk to someone about your anger if it is an ongoing problem.
Not to be ashamed or embarrassed about your feelings and behaviour, but try to understand and reason why you become angry so you can deal with these issues.
Use humour, it can help coping up with difficult situation and try to see things in a nice way.
Unrelated to the text above, calculated results:
____________
Relaxed crystal structures (computed, from a machine-learned potential, ±0.05 eV per atom)

Nd2SbO2
Space group I4/mmm (No. 139), 10 atoms in the conventional cell
Cell: a = 3.927 Å, c = 13.425 Å
Nd ×4 at 0.5000 0.5000 0.3389; neighbours 4 O at 2.30 Å, 4 Sb at 3.52 Å
Sb ×2 at 0.0000 0.0000 0.5000; neighbours 8 Nd at 3.52 Å
O ×4 at 0.0000 0.5000 0.2500; neighbours 4 Nd at 2.30 Å
Volume 103.5 Å³ per formula unit, formation energy -14.65 eV per formula unit

---

La2PdGa12
Space group P4/nbm (No. 125), 30 atoms in the conventional cell, origin choice 2
Cell: a = 6.099 Å, c = 15.500 Å
La ×4 at 0.7500 0.2500 0.7541; neighbours 16 Ga at 3.20–3.99 Å, 1 Pd at 3.81 Å, 4 La at 4.31 Å
Ga ×8 at 0.9995 0.0005 0.9127; neighbours 2 Pd at 2.54 Å, 7 Ga at 2.62–3.05 Å, 2 La at 3.27 Å
Ga ×8 at 0.0739 0.5739 0.4296; neighbours 4 Ga at 2.53–3.04 Å, 2 La at 3.23–3.99 Å
Ga ×4 at 0.7500 0.7500 0.6574; neighbours 5 Ga at 2.46–2.62 Å, 4 La at 3.40 Å
Ga ×4 at 0.7500 0.7500 0.8162; neighbours 5 Ga at 2.46–2.62 Å, 4 La at 3.20 Å
Pd ×2 at 0.7500 0.2500 0.0000; neighbours 8 Ga at 2.54 Å, 2 La at 3.81 Å
Volume 288.3 Å³ per formula unit, formation energy -7.97 eV per formula unit
Same arrangement of atoms: La2NiGa12

---

Ag3Hf2F14
Space group C2/m (No. 12), 38 atoms in the conventional cell
Cell: a = 9.290 Å, b = 6.674 Å, c = 9.066 Å, β = 91.50 °
Hf ×4 at 0.4088 0.0000 0.7828; neighbours 7 F at 1.94–2.12 Å
Ag ×2 at 0.0000 0.0000 0.0000; neighbours 6 F at 2.07–2.38 Å
Ag ×4 at 0.1882 0.0000 0.3976; neighbours 6 F at 2.00–2.61 Å
F ×8 at 0.5604 0.2957 0.1611; neighbours 1 Hf at 2.06 Å, 1 Ag at 2.07 Å
F ×8 at 0.6726 0.1803 0.3866; neighbours 1 Hf at 2.08 Å, 2 Ag at 2.14–2.61 Å
F ×2 at 0.5000 0.0000 0.0000; neighbours 2 Hf at 2.12 Å
F ×2 at 0.0000 0.0000 0.5000; neighbours 2 Ag at 2.00 Å
F ×4 at 0.3879 0.0000 0.2950; neighbours 1 Hf at 2.03 Å, 1 Ag at 2.10 Å
F ×4 at 0.7751 0.0000 0.1207; neighbours 1 Hf at 1.94 Å, 1 Ag at 2.38 Å
Volume 280.9 Å³ per formula unit, formation energy -50.08 eV per formula unit

---

MgLaCrTiO6
Space group Pc (No. 7), 20 atoms in the conventional cell
Cell: a = 5.294 Å, b = 5.436 Å, c = 9.223 Å, β = 124.95 °
La ×2 at 0.2433 0.2838 0.2506; neighbours 12 O at 2.33–3.17 Å
Mg ×2 at 0.7793 0.8013 0.2533; neighbours 6 O at 2.14–2.34 Å
Ti ×2 at 0.4998 0.2446 0.9988; neighbours 6 O at 1.91–2.00 Å
Cr ×2 at 0.0008 0.2505 0.5010; neighbours 6 O at 1.95–2.02 Å
O ×2 at 0.6744 0.7897 0.7478; neighbours 1 Ti at 1.93 Å, 1 Cr at 1.97 Å, 1 Mg at 2.29 Å, 2 La at 2.33–3.02 Å
O ×2 at 0.8173 0.0207 0.0486; neighbours 1 Ti at 1.91 Å, 1 Cr at 1.95 Å, 1 Mg at 2.34 Å, 2 La at 2.41–3.16 Å
O ×2 at 0.2147 0.0158 0.4462; neighbours 1 Ti at 1.92 Å, 1 Cr at 1.95 Å, 1 Mg at 2.27 Å, 2 La at 2.39–3.17 Å
O ×2 at 0.7488 0.5482 0.0573; neighbours 1 Ti at 1.98 Å, 1 Cr at 2.01 Å, 1 Mg at 2.20 Å, 2 La at 2.60–2.71 Å
O ×2 at 0.1415 0.5517 0.4440; neighbours 1 Cr at 1.99 Å, 1 Ti at 2.00 Å, 1 Mg at 2.18 Å, 2 La at 2.59–2.71 Å
O ×2 at 0.3801 0.2665 0.7524; neighbours 1 Ti at 1.98 Å, 1 Cr at 2.02 Å, 1 Mg at 2.14 Å, 2 La at 2.55–3.08 Å
Volume 108.8 Å³ per formula unit, formation energy -31.34 eV per formula unit

---

MnN2Cl4
Space group Imm2 (No. 44), 14 atoms in the conventional cell
Cell: a = 4.687 Å, b = 4.693 Å, c = 16.102 Å
Mn ×2 at 0.5000 0.0000 0.4924; neighbours 6 Cl at 2.15–2.36 Å
N ×2 at 0.5000 0.0000 0.1673
N ×2 at 0.0000 0.5000 0.3326
Cl ×2 at 0.5000 0.0000 0.3587; neighbours 1 Mn at 2.15 Å
Cl ×2 at 0.0000 0.5000 0.1321; neighbours 1 Mn at 2.25 Å
____________
It is useful to seek help from family, friends, relatives or corresponding organizations so you don’t burn out.
Trying a non-contact competitive sport.
Learning meditation or relaxation.
Screaming in a quiet place, alone.
Banging fists on the pillow.
If all this still does not help your condition, make sure to sit down and understand as to what exactly makes you angry and nervous. Most often it will involve a person, or people, so maybe it is good to start handling the problem by working the things out with them first. It is important that you remember to address and confront the problem itself, and not the person. Determine the nature of the problem and how it makes you feel. And again, be clear that it is the problem—not the person— that makes you feel like this. It is also important to understand each other’s viewpoint of the situation. Each person should be able to express his/her opinion about what they think of the problem, and not being interrupted by the other. After this, establish the points where you disagree. Do not argue about the disagreements yet, just agree to disagree. This is how you define the problem.
The next step is to look for an appropriate solution. Here, be as outrageous as you like, but again, no personal attacking. Generate as many possible solutions as you can, possible and impossible, realistic and unrealistic, at that moment it does not really matter. And finally, you have to agree on a solution. This is probably the most delicate and essential part of the whole process. It is important not to have unrealistic expectations—it’s likely that the final solution will not be ideal for either of you, but the resulting compromise will probably be better than the problems the anger generated.
(a table of results from elsewhere)
Crystal structures (computed, from a machine-learned potential, ±3 kJ/mol per atom)

Na2MnP2O7
Space group P-1 (No. 2), 24 atoms in the conventional cell
Cell: a = 5.304 Å, b = 6.553 Å, c = 9.370 Å, α = 110.03 °, β = 95.46 °, γ = 106.31 °
Na ×2 at 0.3497 0.1488 0.7311; neighbours 7 O at 2.27–2.99 Å
Na ×2 at 0.8681 0.2170 0.9656; neighbours 8 O at 2.40–2.82 Å
Mn ×2 at 0.0870 0.5982 0.3626; neighbours 6 O at 2.12–2.22 Å
P ×2 at 0.7456 0.8386 0.6109; neighbours 4 O at 1.50–1.60 Å
P ×2 at 0.5731 0.6746 0.8676; neighbours 4 O at 1.50–1.62 Å
O ×2 at 0.7386 0.5142 0.8356; neighbours 1 P at 1.52 Å, 1 Mn at 2.15 Å, 3 Na at 2.42–2.82 Å
O ×2 at 0.0991 0.9058 0.3320; neighbours 1 P at 1.52 Å, 1 Mn at 2.12 Å, 2 Na at 2.29–2.66 Å
O ×2 at 0.6312 0.8240 0.7601; neighbours 2 P at 1.60–1.62 Å, 2 Na at 2.50–2.99 Å
O ×2 at 0.5120 0.7563 0.4783; neighbours 1 P at 1.50 Å, 1 Mn at 2.19 Å, 1 Na at 2.37 Å
O ×2 at 0.0632 0.3007 0.4193; neighbours 1 P at 1.53 Å, 2 Mn at 2.16–2.22 Å, 1 Na at 2.90 Å
O ×2 at 0.3290 0.1432 0.9701; neighbours 1 P at 1.50 Å, 4 Na at 2.27–2.77 Å
O ×2 at 0.2743 0.5462 0.8216; neighbours 1 P at 1.51 Å, 1 Mn at 2.19 Å, 2 Na at 2.40–2.61 Å
Volume 143.5 Å³ per formula unit, formation energy -2936 kJ/mol

NaMnP3O9
Space group P2_12_12_1 (No. 19), 56 atoms in the conventional cell
Cell: a = 8.680 Å, b = 8.693 Å, c = 8.875 Å
Na ×4 at 0.6211 0.5964 0.3573; neighbours 6 O at 2.27–2.40 Å
Mn ×4 at 0.8947 0.6263 0.5904; neighbours 6 O at 2.15–2.19 Å
P ×4 at 0.4247 0.7148 0.0595; neighbours 4 O at 1.48–1.60 Å
P ×4 at 0.2740 0.5549 0.5621; neighbours 4 O at 1.48–1.60 Å
P ×4 at 0.9428 0.5576 0.1915; neighbours 4 O at 1.48–1.60 Å
O ×4 at 0.9696 0.7123 0.0982; neighbours 2 P at 1.58 Å
O ×4 at 0.1424 0.6442 0.6235; neighbours 1 P at 1.48 Å, 1 Mn at 2.18 Å, 1 Na at 2.27 Å
O ×4 at 0.8727 0.6643 0.8339; neighbours 1 P at 1.48 Å, 1 Mn at 2.19 Å, 1 Na at 2.28 Å
O ×4 at 0.3657 0.6267 0.4388; neighbours 1 P at 1.49 Å, 1 Mn at 2.18 Å, 1 Na at 2.35 Å
O ×4 at 0.5534 0.6145 0.1097; neighbours 1 P at 1.49 Å, 1 Mn at 2.15 Å, 1 Na at 2.28 Å
O ×4 at 0.2827 0.6099 0.0071; neighbours 2 P at 1.59 Å
O ×4 at 0.8972 0.6013 0.3465; neighbours 1 P at 1.48 Å, 1 Mn at 2.18 Å, 1 Na at 2.40 Å
O ×4 at 0.6588 0.5490 0.6062; neighbours 1 P at 1.49 Å, 1 Mn at 2.16 Å, 1 Na at 2.27 Å
O ×4 at 0.3864 0.5100 0.6980; neighbours 2 P at 1.60 Å
Volume 167.4 Å³ per formula unit, formation energy -3377 kJ/mol

NaPr3Mn4O12
Space group Pm (No. 6), 20 atoms in the conventional cell
Cell: a = 5.375 Å, b = 7.601 Å, c = 5.386 Å, β = 90.21 °
Na ×1 at 0.4798 0.5000 0.5052; neighbours 10 O at 2.36–3.03 Å
Pr ×1 at 0.9691 0.5000 0.9931; neighbours 12 O at 2.37–3.17 Å
Pr ×1 at 0.5293 0.0000 0.4947; neighbours 12 O at 2.37–3.14 Å
Pr ×1 at 0.0257 0.0000 0.0009; neighbours 12 O at 2.38–3.07 Å
Mn ×2 at 0.4988 0.2554 0.9993; neighbours 6 O at 1.90–1.97 Å
Mn ×2 at 0.0029 0.7447 0.4997; neighbours 6 O at 1.90–1.97 Å
O ×2 at 0.2096 0.2742 0.7917; neighbours 2 Mn at 1.92 Å, 3 Pr at 2.41–3.14 Å, 1 Na at 2.73 Å
O ×2 at 0.7236 0.7190 0.7246; neighbours 2 Mn at 1.92–1.94 Å, 1 Na at 2.42 Å, 3 Pr at 2.57–3.07 Å
O ×2 at 0.7808 0.7856 0.2191; neighbours 2 Mn at 1.94 Å, 3 Pr at 2.40–2.69 Å
O ×2 at 0.2750 0.2035 0.2728; neighbours 2 Mn at 1.95 Å, 3 Pr at 2.38–3.17 Å, 1 Na at 2.80 Å
O ×1 at 0.0195 0.5000 0.4313; neighbours 2 Mn at 1.90 Å, 2 Pr at 2.37–3.04 Å, 2 Na at 2.50–2.93 Å
O ×1 at 0.5095 0.5000 0.0675; neighbours 2 Mn at 1.90 Å, 2 Na at 2.36–3.03 Å, 2 Pr at 2.50–2.93 Å
The piece goes on here.
However, if a person cannot cope with this problem alone or with the help of others, it is required to undergo psychotherapy in order to learn how to control one’s reactions and eliminate the problem. If you just decide to be calm, this will not work in practical life because this is not a question that depends only on your desire and wish. It is already a matter of the anti-conscience, which lives deep inside you, and tries to invade and destroy your personality.